Starting at the line with "0.9372; neighbours", write out the rest of the lines below.

=====
Crystal structures (calculated, from a machine-learned potential, ±3 kJ/mol per atom)

SiO2
Space group C222_1 (No. 20), 24 atoms in the conventional cell
Cell: a = 7.990 Å, b = 8.642 Å, c = 4.709 Å
Si ×8 at 0.6874 0.8395 0.1341; neighbours 4 O at 1.60 Å
O ×8 at 0.1910 0.7926 0.1075; neighbours 2 Si at 1.61 Å
O ×4 at 0.2485 0.0000 0.5000; neighbours 2 Si at 1.61 Å
O ×4 at 0.0000 0.3593 0.2500; neighbours 2 Si at 1.60 Å
Volume 40.6 Å³ per formula unit, formation energy -916 kJ/mol

SiO2
Space group I2_12_12_1 (No. 24), 72 atoms in the conventional cell
Cell: a = 8.100 Å, b = 9.122 Å, c = 17.288 Å
Si ×8 at 0.6357 0.6311 0.0680; neighbours 4 O at 1.60–1.62 Å
Si ×8 at 0.0638 0.4122 0.0295; neighbours 4 O at 1.59–1.61 Å
Si ×8 at 0.9365 0.4133 0.3296; neighbours 4 O at 1.59–1.61 Å
O ×4 at 0.7500 0.7004 0.0000; neighbours 2 Si at 1.62 Å
O ×8 at 0.5504 0.4831 0.0370; neighbours 2 Si at 1.61 Å
O ×8 at 0.7476 0.5892 0.1411; neighbours 2 Si at 1.60 Å
O ×4 at 0.5000 0.7500 0.0930; neighbours 2 Si at 1.60 Å
O ×8 at 0.0533 0.5103 0.1066; neighbours 2 Si at 1.61 Å
O ×4 at 0.2500 0.4058 0.0000; neighbours 2 Si at 1.59 Å
O ×4 at 0.0000 0.2500 0.0486; neighbours 2 Si at 1.60 Å
O ×4 at 0.0000 0.2500 0.3152; neighbours 2 Si at 1.60 Å
O ×4 at 0.9461 0.5000 0.2500; neighbours 2 Si at 1.59 Å
Volume 53.2 Å³ per formula unit, formation energy -913 kJ/mol

SiO2
Space group P1 (No. 1), 102 atoms in the conventional cell
Cell: a = 13.548 Å, b = 13.557 Å, c = 13.595 Å, α = 119.88 °, β = 90.07 °, γ = 119.83 °
Si: neighbours 4 O at 1.60–1.61 Å
O: neighbours 2 Si at 1.60–1.61 Å
Volume 52.1 Å³ per formula unit, formation energy -915 kJ/mol

SiO2
Space group Pbcm (No. 57), 168 atoms in the conventional cell
Cell: a = 12.300 Å, b = 28.791 Å, c = 8.353 Å
Si ×8 at 0.2169 0.0419 0.9353; neighbours 4 O at 1.60 Å
Si ×8 at 0.2703 0.7018 0.4358; neighbours 4 O at 1.61 Å
Si ×8 at 0.0468 0.3926 0.9321; neighbours 4 O at 1.60 Å
Si ×8 at 0.5452 0.5489 0.0627; neighbours 4 O at 1.60 Å
Si ×8 at 0.1586 0.5560 0.9372; neighbours 4 O at 1.60 Å
Si ×8 at 0.6290 0.1144 0.9345; neighbours 4 O at 1.60 Å
Si ×8 at 0.9664 0.1993 0.5631; neighbours 4 O at 1.60 Å
O ×4 at 0.1300 0.5610 0.7500; neighbours 2 Si at 1.61 Å
O ×8 at 0.2775 0.5768 0.5263; neighbours 2 Si at 1.61 Å
O ×4 at 0.6788 0.2500 0.0000; neighbours 2 Si at 1.61 Å
O ×4 at 0.9162 0.5989 0.2500; neighbours 2 Si at 1.61 Å
O ×8 at 0.8382 0.3100 0.0364; neighbours 2 Si at 1.61 Å
O ×8 at 0.6734 0.9479 0.5327; neighbours 2 Si at 1.60 Å
O ×8 at 0.3559 0.8398 0.5425; neighbours 2 Si at 1.61 Å
O ×8 at 0.8435 0.4976 0.4887; neighbours 2 Si at 1.60 Å
O ×8 at 0.0369 0.3379 0.5346; neighbours 2 Si at 1.60 Å
O ×4 at 0.9984 0.2500 0.0000; neighbours 2 Si at 1.60 Å
O ×4 at 0.9927 0.3056 0.2500; neighbours 2 Si at 1.60 Å
O ×8 at 0.5134 0.0910 0.9703; neighbours 2 Si at 1.60 Å
O ×8 at 0.1363 0.4144 0.0500; neighbours 2 Si at 1.61 Å
O ×4 at 0.2451 0.0328 0.7500; neighbours 2 Si at 1.61 Å
O ×4 at 0.2383 0.7072 0.2500; neighbours 2 Si at 1.61 Å
O ×4 at 0.3644 0.8703 0.2500; neighbours 2 Si at 1.61 Å
O ×4 at 0.4799 0.0535 0.2500; neighbours 2 Si at 1.60 Å
O ×8 at 0.0700 0.9163 0.9603; neighbours 2 Si at 1.60 Å
O ×4 at 0.5000 0.0000 0.5000; neighbours 2 Si at 1.60 Å
Volume 52.8 Å³ per formula unit, formation energy -915 kJ/mol

SiO2
Space group P6_322 (No. 182), 12 atoms in the conventional cell
Cell: a = 5.000 Å, c = 8.539 Å
Si ×4 at 0.6667 0.3333 0.9370; neighbours 4 O at 1.60 Å
O ×6 at 0.0000 0.4092 0.0000; neighbours 2 Si at 1.61 Å
=====

Si ×8 at 0.1586 0.5560 0.9372; neighbours 4 O at 1.60 Å
Si ×8 at 0.6290 0.1144 0.9345; neighbours 4 O at 1.60 Å
Si ×8 at 0.9664 0.1993 0.5631; neighbours 4 O at 1.60 Å
O ×4 at 0.1300 0.5610 0.7500; neighbours 2 Si at 1.61 Å
O ×8 at 0.2775 0.5768 0.5263; neighbours 2 Si at 1.61 Å
O ×4 at 0.6788 0.2500 0.0000; neighbours 2 Si at 1.61 Å
O ×4 at 0.9162 0.5989 0.2500; neighbours 2 Si at 1.61 Å
O ×8 at 0.8382 0.3100 0.0364; neighbours 2 Si at 1.61 Å
O ×8 at 0.6734 0.9479 0.5327; neighbours 2 Si at 1.60 Å
O ×8 at 0.3559 0.8398 0.5425; neighbours 2 Si at 1.61 Å
O ×8 at 0.8435 0.4976 0.4887; neighbours 2 Si at 1.60 Å
O ×8 at 0.0369 0.3379 0.5346; neighbours 2 Si at 1.60 Å
O ×4 at 0.9984 0.2500 0.0000; neighbours 2 Si at 1.60 Å
O ×4 at 0.9927 0.3056 0.2500; neighbours 2 Si at 1.60 Å
O ×8 at 0.5134 0.0910 0.9703; neighbours 2 Si at 1.60 Å
O ×8 at 0.1363 0.4144 0.0500; neighbours 2 Si at 1.61 Å
O ×4 at 0.2451 0.0328 0.7500; neighbours 2 Si at 1.61 Å
O ×4 at 0.2383 0.7072 0.2500; neighbours 2 Si at 1.61 Å
O ×4 at 0.3644 0.8703 0.2500; neighbours 2 Si at 1.61 Å
O ×4 at 0.4799 0.0535 0.2500; neighbours 2 Si at 1.60 Å
O ×8 at 0.0700 0.9163 0.9603; neighbours 2 Si at 1.60 Å
O ×4 at 0.5000 0.0000 0.5000; neighbours 2 Si at 1.60 Å
Volume 52.8 Å³ per formula unit, formation energy -915 kJ/mol

SiO2
Space group P6_322 (No. 182), 12 atoms in the conventional cell
Cell: a = 5.000 Å, c = 8.539 Å
Si ×4 at 0.6667 0.3333 0.9370; neighbours 4 O at 1.60 Å
O ×6 at 0.0000 0.4092 0.0000; neighbours 2 Si at 1.61 Å